
"Beyond the ordinary: Let our Amazing adventures to Inspire the world"

Unleash Your Spirit with "Inspire Karakoram Adventure"
( Your Adventure Partner )

Bondit Expedition (6,000-M+)

## Reaction energies, calculated (isolated molecules, 298.15 K, ±3 kJ/mol)

reaction,reaction enthalpy (kJ/mol),Gibbs energy of reaction (kJ/mol)
CS(=O)(=O)C(NC(=O)c1ccc([N+](=O)[O-])cc1)[N+](=O)[O-] + O → CS(=O)(=O)C(NC(=O)c1ccccc1)[N+](=O)[O-] + O[N+](=O)[O-],117,111
CS(=O)(=O)C(Cl)(NC(=O)c1ccccc1)[N+](=O)[O-] + Cl → CS(=O)(=O)C(NC(=O)c1ccccc1)[N+](=O)[O-] + ClCl,78,73
CS(=O)(=O)C(NC(=O)c1ccccc1Cl)[N+](=O)[O-] + Cl → CS(=O)(=O)C(NC(=O)c1ccccc1)[N+](=O)[O-] + ClCl,108,105
CS(=O)(=O)C(NC=O)[N+](=O)[O-] + Cc1ccccc1 → CS(=O)(=O)C(NC(=O)c1ccccc1)[N+](=O)[O-] + C,-43,-28
CS(=O)(=O)C(N)[N+](=O)[O-] + O=C(O)c1ccccc1 → CS(=O)(=O)C(NC(=O)c1ccccc1)[N+](=O)[O-] + O,-7,2
CS(=O)(=O)C(NC(=O)c1ccccc1[N+](=O)[O-])[N+](=O)[O-] + O → CS(=O)(=O)C(NC(=O)c1ccccc1)[N+](=O)[O-] + O[N+](=O)[O-],101,95
CS(=O)(=O)C(NC(=O)c1cccc(Cl)c1)[N+](=O)[O-] + Cl → CS(=O)(=O)C(NC(=O)c1ccccc1)[N+](=O)[O-] + ClCl,119,116
O=C(NC([N+](=O)[O-])S(=O)(=O)CCl)c1ccccc1 + Cl → CS(=O)(=O)C(NC(=O)c1ccccc1)[N+](=O)[O-] + ClCl,89,86
CC(C)(C)c1cnoc1[N+](=O)[O-] + O → CC(C)(C)c1cnoc1 + O[N+](=O)[O-],83,74
CC(C)(C)c1cnoc1Cl + Cl → CC(C)(C)c1cnoc1 + ClCl,108,104
CC(C)(C)c1conc1[N+](=O)[O-] + O → CC(C)(C)c1cnoc1 + O[N+](=O)[O-],85,78
CC(C)C + Cc1cnoc1 → CC(C)(C)c1cnoc1 + C,-19,-10
CC + CC(C)c1cnoc1 → CC(C)(C)c1cnoc1 + C,-22,-16
CC(C)(C)c1conc1Cl + Cl → CC(C)(C)c1cnoc1 + ClCl,111,108
CC(C)(CCl)c1cnoc1 + Cl → CC(C)(C)c1cnoc1 + ClCl,117,115
N#CC(O)C(=O)O + OCCO → N#CC(O)C(=O)OCCO + O,-21,-14
N#CC(O)(Cl)C(=O)OCCO + Cl → N#CC(O)C(=O)OCCO + ClCl,107,103
N#CC(O)C(=O)OCC=O + [H][H] → N#CC(O)C(=O)OCCO,-87,-51
NC(=O)C(O)C(=O)OCCO → N#CC(O)C(=O)OCCO + O,115,63
CCO + COC(=O)C(O)C#N → N#CC(O)C(=O)OCCO + C,-23,-12
N#CC(=O)C(=O)OCCO + [H][H] → N#CC(O)C(=O)OCCO,-114,-75
N#CC(O)C(=O)OC(Cl)CO + Cl → N#CC(O)C(=O)OCCO + ClCl,122,120
CC#N + O=C(CO)OCCO → N#CC(O)C(=O)OCCO + C,14,22
COC1(Cl)CCC(=O)N1 + Cl → COC1CCC(=O)N1 + ClCl,138,134
O=C1CCC(OCCl)N1 + Cl → COC1CCC(=O)N1 + ClCl,130,127

30 Days

Next comes numbers from a calculation. The text continues afterwards.
Conformers, calculated (isolated molecules, atoms numbered as in the SMILES, hydrogens last, ±0.1 kcal/mol):

N#C[C@H]1CC[C@@]2(OC(F)(F)F)[C@H](CSc3ccccc3Cl)SC[C@H]12:

conformer	shape	energy above the lowest (kcal/mol)
1	C5-C6-O7-C8 30°; C6-O7-C8-F9 48°; C6-C12-C13-S14 -179°; C12-C13-S14-C15 -60°; C13-S14-C15-C16 109°	0.00
2	C5-C6-O7-C8 27°; C6-O7-C8-F9 51°; C6-C12-C13-S14 73°; C12-C13-S14-C15 71°; C13-S14-C15-C16 -112°	0.23
3	C5-C6-O7-C8 26°; C6-O7-C8-F9 -71°; C6-C12-C13-S14 77°; C12-C13-S14-C15 -169°; C13-S14-C15-C16 -6°	1.15
4	C5-C6-O7-C8 28°; C6-O7-C8-F9 49°; C6-C12-C13-S14 168°; C12-C13-S14-C15 76°; C13-S14-C15-C16 -115°	1.75
5	C5-C6-O7-C8 28°; C6-O7-C8-F9 -73°; C6-C12-C13-S14 169°; C12-C13-S14-C15 74°; C13-S14-C15-C16 -116°	1.76

C=CC/C=C/c1cccc(F)c1:

conformer	shape	energy above the lowest (kcal/mol)
1	C1-C2-C3-C4 -117°; C2-C3-C4-C5 -117°; C4-C5-C6-C7 172°	0.00
2	C1-C2-C3-C4 -10°; C2-C3-C4-C5 116°; C4-C5-C6-C7 170°	0.12
3	C1-C2-C3-C4 -11°; C2-C3-C4-C5 115°; C4-C5-C6-C7 -179°	0.12
4	C1-C2-C3-C4 -117°; C2-C3-C4-C5 12°; C4-C5-C6-C7 -164°	0.23
5	C1-C2-C3-C4 122°; C2-C3-C4-C5 -120°; C4-C5-C6-C7 172°	0.53

C=CC/C=C\c1cccc(F)c1:

conformer	shape	energy above the lowest (kcal/mol)
1	C1-C2-C3-C4 -9°; C2-C3-C4-C5 103°; C4-C5-C6-C7 144°	0.00
2	C1-C2-C3-C4 9°; C2-C3-C4-C5 -105°; C4-C5-C6-C7 39°	0.07
3	C1-C2-C3-C4 128°; C2-C3-C4-C5 -109°; C4-C5-C6-C7 -141°	0.66
4	C1-C2-C3-C4 -117°; C2-C3-C4-C5 -110°; C4-C5-C6-C7 -139°	0.91

CC#C[C@H](Br)Cc1ccc(OC)cc1:

conformer	shape	energy above the lowest (kcal/mol)
1	C3-C4-C6-C7 -64°; C4-C6-C7-C8 -86°; C9-C10-O11-C12 0°	0.00
2	C3-C4-C6-C7 -63°; C4-C6-C7-C8 -84°; C9-C10-O11-C12 0°	0.01
3	C3-C4-C6-C7 -65°; C4-C6-C7-C8 93°; C9-C10-O11-C12 0°	0.05
4	C3-C4-C6-C7 -172°; C4-C6-C7-C8 -101°; C9-C10-O11-C12 1°	0.44
5	C3-C4-C6-C7 57°; C4-C6-C7-C8 -84°; C9-C10-O11-C12 -180°	0.58


Bond dissociation enthalpies (computed, gas phase, 298.15 K, ±3 kJ/mol)

**CSc1ccc2cccc(NC(C)=O)c2c1**

bond,radicals formed,bond dissociation enthalpy (kJ/mol)
C-S,methyl radical ([CH3]) + CC(=O)Nc1cccc2ccc([S])cc12,278
C-S,C[S] + CC(=O)Nc1cccc2cc[c]cc12,366
C-N,CSc1ccc2ccc[c]c2c1 + CC([NH])=O,455
C-N,CSc1ccc2cccc([NH])c2c1 + acetyl radical (C[C]=O),323
C-C,CSc1ccc2cccc(N[C]=O)c2c1 + methyl radical ([CH3]),373
C-H,[CH2]Sc1ccc2cccc(NC(C)=O)c2c1 + hydrogen atom ([H]),396
C-H,CSc1[c]cc2cccc(NC(C)=O)c2c1 + hydrogen atom ([H]),474
C-H,CSc1c[c]c2cccc(NC(C)=O)c2c1 + hydrogen atom ([H]),474
C-H,CSc1ccc2[c]ccc(NC(C)=O)c2c1 + hydrogen atom ([H]),474
C-H,CSc1ccc2c[c]cc(NC(C)=O)c2c1 + hydrogen atom ([H]),474
C-H,CSc1ccc2cc[c]c(NC(C)=O)c2c1 + hydrogen atom ([H]),477
N-H,CSc1ccc2cccc([N]C(C)=O)c2c1 + hydrogen atom ([H]),383
C-H,[CH2]C(=O)Nc1cccc2ccc(SC)cc12 + hydrogen atom ([H]),411
C-H,CSc1[c]c2c(NC(C)=O)cccc2cc1 + hydrogen atom ([H]),467

**CSc1ccc2cccc(S(C)(=O)=O)c2c1**

bond,radicals formed,bond dissociation enthalpy (kJ/mol)
C-S,methyl radical ([CH3]) + CS(=O)(=O)c1cccc2ccc([S])cc12,291
C-S,C[S] + CS(=O)(=O)c1cccc2cc[c]cc12,369
C-S,CSc1ccc2ccc[c]c2c1 + C[S](=O)=O,348
C-S,CSc1ccc2cccc([S](=O)=O)c2c1 + methyl radical ([CH3]),302
C-H,[CH2]Sc1ccc2cccc(S(C)(=O)=O)c2c1 + hydrogen atom ([H]),396
C-H,CSc1[c]cc2cccc(S(C)(=O)=O)c2c1 + hydrogen atom ([H]),475
C-H,CSc1c[c]c2cccc(S(C)(=O)=O)c2c1 + hydrogen atom ([H]),474
C-H,CSc1ccc2[c]ccc(S(C)(=O)=O)c2c1 + hydrogen atom ([H]),473
C-H,CSc1ccc2c[c]cc(S(C)(=O)=O)c2c1 + hydrogen atom ([H]),475
C-H,CSc1ccc2cc[c]c(S(C)(=O)=O)c2c1 + hydrogen atom ([H]),480

Unclimbed Bondit Peak

Bondit Peak is indeed a popular destination for mountaineers and trekking enthusiasts, located in the Karakoram Range of Mountains in Pakistan. The stunning panoramic views from the summit make it an attractive and challenging climb for experienced mountaineers. The climb typically takes several days, starting with a trek through the beautiful landscapes and summer clearances of Kandey Village. During the trek, you will have the opportunity to experience the hospitality of the local people and learn about their culture and way of life. The climb itself involves technical rock and ice climbing, as well as navigating crevasses and steep snow slopes. Climbers must be in excellent physical condition and have prior experience in high-altitude mountaineering.

Summit Attempts:
Arriving at base camp in late June, the Hungarians first acclimatized by climbing a pristine, unnamed peak in the region. After a bivouac at 4,800 meters, they opened Hungarian Dances (50°, 5c, D), a rocky 600m route located on the east face of this summit which they chose to call Amanat Brak (from the name of the young son of their Pakistani cook) and that their altimeter measured 5,412 m.
A few days later, while they were attempting to climb another virgin summit in the Nangma Valley, bad weather appeared to block their way to the summit and above all to prevent any attempt at K6. The five climbers then turned to the mountains that rise on the western side of the nearby village of Khande and finally set their sights on Bondit Peak (5,980m).
“ Here is the never-climbed Bondit Peak, previously called Muntin Peak, the exact height of which is not even known. The only thing we knew about the mountain with its very impressive shapes was that it could reach almost 6,000 meters high and that several expeditions (including a New Zealand-Irish team and two Japanese teams) had attempted to climb it , so far without success. One of the Japanese teams failed in June this year, ” said the report from the Hungarians.

” We await to serve you our service and share our experience with you “



  • Airport pick-up and drop-off.
  • Domestic Flights.
  • Transportation for City to City, briefing, debriefing, and sightseeing.
  • Three nights' accommodation in a twin bed room in Islamabad with breakfast included
  • Three nights' full board accommodation in an Islamabad hotel.
  • Two nights' full board accommodation in a Chilas hotel.
  • Local staff wages, insurance, food, and equipment.
  • Low porters for carrying expedition and trekking equipment and food.
  • 75kg per climbing member on the way up.
  • 50kg per climbing member on the way down.
  • All trekking and base camp food.
  • Members tent, mess tent, kitchen tent, store tent, office tent, shower tent, toilet tent, tables, chairs, and kitchen utensils.
  • Assistance with reconfirmation of international flight tickets.
  • Camping fees, road taxes, and bridge crossing fees.
  • Equipment for low porters.
  • Documentation and climbing permit.
  • CKNP west management fee.
  • Royalty fee and additional member fee.
  • Liaison officer kit allowance, food, and flight fare.
  • Electric generator or solar system at base camp.
  • Heating system at base camp.


  • Member international flight tickets.
  • Helicopter emergency rescue fees (refundable if not used), currently at US $25,000
  • Member climbing gear.
  • Member personal insurance.
  • High altitude tent.
  • High altitude food.
  • High altitude porter.
  • Sleeping bag and all personal expenses such as telephone calls, fax, email charges, liquor or soft drinks, room service, gratuities for personal services, and items of a purely personal nature
  • Custom clearing charges (import and export of equipment)
  • EPI gas and oxygen cylinder.
  • Any unforeseen expenses such as road block or extra hotel stay, or if members stay more days at Base Camp, then members will be charged according to the number of days.
  • Any unforeseen expenses (just like road block extra hotel stay or if members stay more days at Base Camp) then members will be pay according to the numbers of days basses.
  • If any trekking or climbing members split during the period, their extra expenses will be charged according to the normal price.

You can send your enquiry via the form below.

Bondit Expedition (6,000-M+)
  • 6,500 Meters
  • 5-6 Hours
  • June to September
  • Islamabad
  • Islamabad
  • Hotels & Camping
  • Aircraft, High Roof, 4x4
  • Licensed Professional Guide
  • English, Spanish, Chinese
  • Breakfast, Lunch, Dinner
  • 20% Deposit